Short summary of the process:
- Choose a topic and a supervisor for your thesis. Please see some recommended topics here.
- Apply for the topic. Submit the Task description page (and if the thesis will be confidential, also the Documentation for confidential thesis).
Deadline for those, who wish to take Thesis Consultation course in 2025/26/1 semester: 27th June 2025. - Write your thesis. Follow the instructions described in the Thesis preparation guide.
- Submit the thesis and necessary annexes by the deadline via the website of the library.
Deadline for those, who wish to submit their thesis 2024/25/2 semester: 16th May 2025 (Friday), 12:00 AM - Evalutation will be provided before the final exam.
- Thesis defence must be held in front of the Final Exam Committee.
- For the regulations on thesis please see the TVSZ (Education and Exam Regulations): 74§-78/A§.
- Formal reqirements of the thesis can be found in our Thesis preparation guide.
Detailed process and technical information:
- Please consult with your teachers to find a topic for your thesis. Please find our recommended topics here.
- Choose a topic and a supervisor (and an external supervisor).
- The following documents are to be submitted at the Department of Mathematics and Computational Sciences until 27th June 2025.
- Download all documents for application:
- Task description page of the diploma thesis
Unrelated to the article above, calculated results:
=====
Relaxed crystal structures (calculated, ±0.05 eV per atom)

### GaHO2
Space group P1 (No. 1), 16 atoms in the conventional cell
Cell: a = 5.043 Å, b = 5.387 Å, c = 5.704 Å, α = 71.73 °, β = 89.97 °, γ = 62.50 °
Ga ×1; neighbours 6 O at 1.85–2.33 Å
Ga ×1; neighbours 6 O at 1.91–2.11 Å
Ga ×1; neighbours 6 O at 1.89–2.02 Å
Ga ×1; neighbours 6 O at 1.93–2.16 Å
H ×1; neighbours 1 O at 0.97 Å
H ×1; neighbours 1 O at 0.98 Å
H ×1; neighbours 1 O at 1.00 Å
H ×1; neighbours 1 O at 0.98 Å
O ×1; neighbours 4 Ga at 1.95–2.07 Å
O ×1; neighbours 3 Ga at 1.88–1.95 Å
O ×1; neighbours 3 Ga at 1.93–1.99 Å
O ×1; neighbours 3 Ga at 1.85–1.95 Å
O ×1; neighbours 1 H at 0.97 Å, 3 Ga at 1.97–2.33 Å
O ×1; neighbours 1 H at 0.98 Å, 2 Ga at 1.96 Å
O ×1; neighbours 1 H at 1.00 Å, 3 Ga at 1.99–2.11 Å
O ×1; neighbours 1 H at 0.98 Å, 3 Ga at 1.96–2.16 Å
Volume 32.2 Å³ per formula unit, formation energy −7.14 eV per formula unit

---

### Ga2H3P3O9
Space group P6_3/m (No. 176), 34 atoms in the conventional cell
Cell: a = 7.862 Å, c = 7.220 Å
Ga ×4; neighbours 6 O at 1.88–2.04 Å
P ×6; neighbours 1 H at 1.39 Å, 3 O at 1.51–1.55 Å
H ×6; neighbours 1 P at 1.39 Å
O ×6; neighbours 1 P at 1.55 Å, 2 Ga at 2.04 Å
O ×12; neighbours 1 P at 1.51 Å, 1 Ga at 1.88 Å
Volume 193.2 Å³ per formula unit, formation energy −33.33 eV per formula unit

---

### GaHSeO4
Space group Pnma (No. 62), 28 atoms in the conventional cell
Cell: a = 11.600 Å, b = 6.022 Å, c = 4.419 Å
Ga ×4; neighbours 6 O at 1.94–2.01 Å
H ×4; neighbours 1 O at 0.97 Å
Se ×4; neighbours 3 O at 1.68–1.77 Å
O ×4; neighbours 1 Se at 1.77 Å, 2 Ga at 2.01 Å
O ×4; neighbours 1 H at 0.97 Å, 2 Ga at 1.94 Å
O ×8; neighbours 1 Se at 1.68 Å, 1 Ga at 1.98 Å
Volume 77.2 Å³ per formula unit, formation energy −10.18 eV per formula unit


Relaxed crystal structures (calculated, ±3 kJ/mol per atom)

Ba12Cl5F19
Space group P-62m (No. 189), 36 atoms in the conventional cell
Cell: a = 13.990 Å, c = 4.218 Å
Ba ×3 at 0.1778 0.0000 0.0000
Ba ×6 at 0.8341 0.3105 0.5000
Ba ×3 at 0.0000 0.6285 0.0000
Cl ×3 at 0.0000 0.8121 0.5000
Cl ×2 at 0.6667 0.3333 0.0000
F ×6 at 0.1818 0.3757 0.0000
F ×6 at 0.5136 0.8742 0.5000
F ×3 at 0.4396 0.0000 0.0000
F ×3 at 0.0000 0.2803 0.5000
F ×1 at 0.0000 0.0000 0.0000
Volume 715.0 Å³ per formula unit, formation energy -13764 kJ/mol

BaClF
Space group P4/nmm (No. 129), 6 atoms in the conventional cell, origin choice 2
Cell: a = 4.357 Å, c = 7.186 Å
Ba ×2 at 0.2500 0.2500 0.7945
Cl ×2 at 0.7500 0.7500 0.6481
F ×2 at 0.2500 0.7500 0.0000
Volume 68.2 Å³ per formula unit, formation energy -1060 kJ/mol
Same arrangement of atoms: BaHBr

BaMnPClO4F
Space group P2_1/c (No. 14), 36 atoms in the conventional cell
Cell: a = 7.213 Å, b = 8.561 Å, c = 8.890 Å, β = 107.56 °
Ba ×4 at 0.4582 0.7688 0.1157
Mn ×4 at 0.1133 0.9986 0.7746
P ×4 at 0.9476 0.7514 0.9881
Cl ×4 at 0.7325 0.0342 0.6722
O ×4 at 0.0888 0.6503 0.1129
O ×4 at 0.0826 0.8548 0.9277
O ×4 at 0.8131 0.6540 0.8547
O ×4 at 0.8164 0.8468 0.0606
F ×4 at 0.4076 0.9302 0.8448
Volume 130.8 Å³ per formula unit, formation energy -2447 kJ/mol
=====
- Documentation for confidential thesis (if the thesis will be declared confidential)
- After these documents are filled in, signed and submitted, the subject “Thesis consultation” will be available in the Neptun system with the name of your supervisor, and you must take it up when you choose subjects for the semester.
- Download all documents for application:
Working on the thesis and consultation
- Please follow the instructions of the Thesis preparation guide.
- Please make sure to consult regularly with your internal and external consultant. Consultations are to be logged on the Consultation form.
- If you have any question regarding the services of the library, please contact the librarians:
- For Hungarian students:
- For international students:
Deadline of submission
16th May 2025 (Friday), 12:00 AM
Information on submission
- The submission is possible only after Consultation form (Annex 7) is signed by both the internal and external consultant.
Annex 7 must be submitted in original at the Department (office C605). - The thesis file must contain following annexes: title page --> (declaration of confidentiality, if needed) --> task description page --> student declaration --> abstract
- See the example document here: in Word and in Latex.
- On the title page please replace the information in the brackets: title, name of the internal and external advisors, your name and please update the year.
- Task description page of the diploma thesis (signed version must be scanned and inserted as an image into the thesis file)
- Student declaration (Annex 18) (signed version must be scanned and inserted as an image into the thesis file)
- One electronical copy must be submitted via the library’s website:
- For Hungarian students:
- For international students:
- On the link above you can find the guide and all information on how to upload the thesis and a guide for Turnitin plagiarism checker.
If you have any technical issue, please contact the Department’s administrator. - Important information for confidential diploma thesis: signed and stamped confidentiality documents must be uploaded as pdf annex into the library's system.
- Optionally, you may bring a printed copy to the Final Exam, we will give it back to you after the exam.
An external examiner will evaluate the thesis using Annex 9 (Thesis Evaluation Form).
The evaluation will be uploaded to Neptun.
You can find the file at:
- Studies > Thesis > grey + sign at the right > More > View evalutation
Thesis defence
The thesis must be presented and defended before the Final Examination Board during the Final exam.
- The defence of the thesis has to reveal whether candidates themselves have prepared the work or not.
- The student presents his/her work and results to the Final Examination Board in 15 minutes.
- The candidate must answer the questions and critique he/she has received in the report of the external examiner, and the questions, that the Final Examination Board has (Q&A is 5 minutes long)
- Thesis is assessed by the Final Examination Board on a five-scale grade.
Information on Final exam and the exam topics can be found here: link